~~~
## Crystal structures (computed, ±3 kJ/mol per atom)

### Ca4V5Te3O18
Space group C2 (No. 5), 120 atoms in the conventional cell
Cell: a = 14.776 Å, b = 10.559 Å, c = 11.158 Å, β = 97.04 °
Ca ×4 at 0.2132 0.3643 0.1001; neighbours 8 O at 2.35–2.94 Å
Ca ×4 at 0.0512 0.5442 0.2991; neighbours 6 O at 2.27–2.76 Å
Ca ×4 at 0.0395 0.8864 0.7720; neighbours 7 O at 2.24–3.12 Å
Ca ×4 at 0.7028 0.5486 0.6110; neighbours 7 O at 2.34–2.58 Å
V ×4 at 0.1527 0.3512 0.5628; neighbours 5 O at 1.71–2.00 Å, 1 V at 2.84 Å
V ×4 at 0.6425 0.5531 0.0604; neighbours 4 O at 1.69–1.74 Å
V ×4 at 0.8437 0.4734 0.1791; neighbours 6 O at 1.84–2.23 Å
V ×4 at 0.3344 0.3846 0.6739; neighbours 5 O at 1.65–2.03 Å, 1 V at 2.84 Å
V ×2 at 0.0000 0.0991 0.5000; neighbours 6 O at 1.79–2.53 Å
V ×2 at 0.0000 0.3440 0.0000; neighbours 6 O at 1.89–2.08 Å
Te ×4 at 0.1633 0.7037 0.6220; neighbours 2 O at 1.95–2.00 Å
Te ×4 at 0.0103 0.2374 0.2402; neighbours 2 O at 1.98–2.01 Å
Te ×4 at 0.1597 0.6959 0.0935; neighbours 3 O at 1.85–1.97 Å
O ×4 at 0.6844 0.3573 0.7178; neighbours 1 Te at 1.95 Å, 3 Ca at 2.32–2.38 Å
O ×4 at 0.0680 0.3658 0.6888; neighbours 2 V at 2.00–2.17 Å, 1 Te at 2.01 Å, 1 Ca at 2.59 Å
O ×4 at 0.0949 0.4458 0.9525; neighbours 2 V at 1.84–1.89 Å, 1 Ca at 2.41 Å
O ×4 at 0.9086 0.1948 0.9674; neighbours 2 V at 1.69–2.08 Å, 1 Ca at 2.58 Å
O ×4 at 0.0927 0.7500 0.2264; neighbours 1 Te at 1.97 Å, 1 V at 2.03 Å, 2 Ca at 2.42 Å
O ×4 at 0.0479 0.0525 0.6489; neighbours 1 V at 1.79 Å, 2 Ca at 2.24–2.38 Å
O ×4 at 0.9351 0.3848 0.8348; neighbours 1 Te at 1.98 Å, 1 V at 2.02 Å, 2 Ca at 2.28–2.40 Å
O ×4 at 0.7574 0.5940 0.0783; neighbours 2 V at 1.74–2.04 Å, 1 Ca at 2.94 Å
O ×4 at 0.1514 0.4585 0.4475; neighbours 1 V at 1.71 Å, 2 Ca at 2.27–2.51 Å
O ×4 at 0.2418 0.7545 0.4047; neighbours 2 V at 1.86–1.92 Å, 1 Ca at 2.34 Å
O ×4 at 0.3954 0.4921 0.8098; neighbours 2 V at 1.74–2.02 Å, 1 Ca at 2.49 Å
O ×4 at 0.2236 0.4599 0.6833; neighbours 3 V at 1.83–1.97 Å
O ×4 at 0.9067 0.6251 0.2542; neighbours 1 V at 1.99 Å, 1 Te at 2.00 Å, 2 Ca at 2.30–2.90 Å
O ×4 at 0.3788 0.4471 0.0547; neighbours 1 V at 1.70 Å, 2 Ca at 2.24–2.70 Å
O ×4 at 0.2086 0.5650 0.1904; neighbours 1 Te at 1.85 Å, 3 Ca at 2.35–2.76 Å
O ×4 at 0.2461 0.3132 0.8907; neighbours 1 Te at 1.85 Å, 1 V at 2.23 Å, 1 Ca at 2.50 Å
O ×4 at 0.3849 0.4423 0.5617; neighbours 2 V at 1.65–2.53 Å, 2 Ca at 2.46–3.12 Å
O ×4 at 0.9055 0.2086 0.5071; neighbours 2 V at 1.82–1.86 Å, 1 Ca at 2.58 Å
Volume 431.9 Å³ per formula unit, formation energy −6710 kJ/mol

### Ca2WTeO6
Space group P2_1 (No. 4), 20 atoms in the conventional cell
Cell: a = 5.685 Å, b = 6.443 Å, c = 7.939 Å, β = 92.46 °
Ca ×2 at 0.7554 0.5243 0.9811; neighbours 6 O at 2.32–2.55 Å
Ca ×2 at 0.7169 0.4870 0.5211; neighbours 6 O at 2.27–2.48 Å
Te ×2 at 0.1897 0.4435 0.3381; neighbours 3 O at 1.99–2.28 Å
W ×2 at 0.2577 0.5069 0.7609; neighbours 6 O at 1.80–2.13 Å
O ×2 at 0.0991 0.3411 0.9062; neighbours 1 W at 1.84 Å, 2 Ca at 2.36–2.38 Å
O ×2 at 0.3376 0.6496 0.5507; neighbours 1 W at 1.98 Å, 2 Ca at 2.27–2.42 Å, 1 Te at 2.28 Å
O ×2 at 0.5265 0.3563 0.7611; neighbours 1 W at 1.81 Å, 2 Ca at 2.38 Å
O ×2 at 0.9245 0.6562 0.7425; neighbours 1 Te at 2.05 Å, 1 W at 2.12 Å, 2 Ca at 2.32–2.34 Å
O ×2 at 0.6255 0.2113 0.1047; neighbours 1 W at 1.80 Å, 2 Ca at 2.37–2.55 Å
O ×2 at 0.1105 0.3237 0.5598; neighbours 1 Te at 1.99 Å, 1 W at 2.13 Å, 2 Ca at 2.48 Å
Volume 145.3 Å³ per formula unit, formation energy −2341 kJ/mol

### Ca4W5Te3O18
~~~

One line before this contains "0.7574 0.5940". Quote it in full.

O ×4 at 0.7574 0.5940 0.0783; neighbours 2 V at 1.74–2.04 Å, 1 Ca at 2.94 Å